Count the lines below that hold "machine-learned".

Relaxed crystal structure (calculated, ±0.03 eV per atom)

### LiCu2PO4
Space group P1 (No. 1), 32 atoms in the conventional cell
Cell: a = 5.336 Å, b = 6.249 Å, c = 10.148 Å, α = 88.26 °, β = 89.00 °, γ = 88.24 °
Li ×1 at 0.1588 0.9946 0.7548
Li ×1 at 0.3272 0.2495 0.5070
Li ×1 at 0.3267 0.2512 0.9941
Li ×1 at 0.6727 0.2478 0.7510
Cu ×1 at 0.2265 0.0068 0.2584
Cu ×1 at 0.6580 0.2258 0.2404
Cu ×1 at 0.7878 0.5133 0.0057
Cu ×1 at 0.7937 0.5116 0.5020
Cu ×1 at 0.6476 0.7879 0.2722
Cu ×1 at 0.6501 0.7284 0.7758
Cu ×1 at 0.3576 0.7483 0.4946
Cu ×1 at 0.3591 0.7332 0.9956
P ×1 at 0.8412 0.0087 0.9939
P ×1 at 0.8400 0.0119 0.5120
P ×1 at 0.1714 0.4864 0.7453
P ×1 at 0.1589 0.4933 0.2472
O ×1 at 0.8517 0.0065 0.3601
O ×1 at 0.1072 0.0149 0.5647
O ×1 at 0.8296 0.0002 0.8430
O ×1 at 0.1133 0.0145 0.0387
O ×1 at 0.6840 0.2091 0.5572
O ×1 at 0.6863 0.2088 0.0385
O ×1 at 0.3204 0.2894 0.8001
O ×1 at 0.2994 0.2992 0.3135
O ×1 at 0.1808 0.4825 0.0968
O ×1 at 0.8844 0.4972 0.2941
O ×1 at 0.1854 0.4925 0.5938
O ×1 at 0.8973 0.4716 0.7932
O ×1 at 0.2862 0.6960 0.2936
O ×1 at 0.2778 0.6972 0.7956
O ×1 at 0.7058 0.8103 0.5659
O ×1 at 0.7129 0.8116 0.0587
Volume 84.5 Å³ per formula unit, formation energy -14.69 eV per formula unit


## Crystal structure (calculated, machine-learned potential, ±0.03 eV per atom)

### Ba3ErRu2O9
Space group P6_3/mmc (No. 194), 30 atoms in the conventional cell
Cell: a = 5.852 Å, c = 14.387 Å
Ba ×2; neighbours 12 O at 2.93 Å
Ba ×4; neighbours 12 O at 2.88–3.07 Å
Er ×2; neighbours 6 O at 2.18 Å
Ru ×4; neighbours 6 O at 1.93–2.01 Å, 1 Ru at 2.50 Å
O ×6; neighbours 2 Ru at 2.01 Å, 4 Ba at 2.88–2.93 Å
O ×12; neighbours 1 Ru at 1.93 Å, 1 Er at 2.18 Å, 4 Ba at 2.93–3.07 Å
Volume 213.3 Å³ per formula unit, formation energy -37.45 eV per formula unit


## Crystal structures (±0.05 eV/atom)

### TbSmIr2
Space group Fm-3m (No. 225), 16 atoms in the conventional cell
Cell: a = 6.858 Å
Tb ×4 at 0.0000 0.5000 0.0000; neighbours 8 Ir at 2.97 Å, 6 Sm at 3.43 Å, 12 Tb at 4.85 Å
Sm ×4 at 0.0000 0.5000 0.5000; neighbours 8 Ir at 2.97 Å, 6 Tb at 3.43 Å, 12 Sm at 4.85 Å
Ir ×8 at 0.7500 0.2500 0.2500; neighbours 4 Tb at 2.97 Å, 4 Sm at 2.97 Å, 6 Ir at 3.43 Å
Volume 80.6 Å³ per formula unit, formation energy -0.684 eV/atom

### Ba2MnO4
Space group Imm2 (No. 44), 14 atoms in the conventional cell
Cell: a = 3.905 Å, b = 13.121 Å, c = 3.952 Å
Ba ×4 at 0.5000 0.8561 0.5018; neighbours 9 O at 2.71–2.78 Å
Mn ×2 at 0.0000 0.0000 0.0153; neighbours 6 O at 1.86–2.10 Å
O ×2 at 0.5000 0.0000 0.9935; neighbours 2 Mn at 1.95 Å, 4 Ba at 2.71–2.76 Å
O ×4 at 0.5000 0.6464 0.4998; neighbours 1 Mn at 1.92 Å, 5 Ba at 2.75–2.78 Å
O ×2 at 0.0000 0.0000 0.4849; neighbours 2 Mn at 1.86–2.10 Å, 4 Ba at 2.72 Å
Volume 101.2 Å³ per formula unit, formation energy -2.652 eV/atom

### Li2Fe3Nb2O10
Space group P1 (No. 1), 17 atoms in the conventional cell
Cell: a = 5.094 Å, b = 5.221 Å, c = 7.752 Å, α = 99.43 °, β = 107.82 °, γ = 101.51 °
Li ×1 at 0.7576 0.4875 0.4112; neighbours 4 O at 1.92–2.03 Å
Li ×1 at 0.2666 0.4657 0.6137; neighbours 4 O at 1.92–2.07 Å
Nb ×1 at 0.7686 0.0682 0.6964; neighbours 6 O at 1.86–2.15 Å
Nb ×1 at 0.2559 0.8871 0.3279; neighbours 6 O at 1.85–2.16 Å
Fe ×1 at 0.5116 0.9766 0.0109; neighbours 6 O at 1.96–2.09 Å
Fe ×1 at 0.8968 0.6512 0.8987; neighbours 6 O at 1.98–2.31 Å
Fe ×1 at 0.1295 0.3122 0.1201; neighbours 6 O at 1.96–2.23 Å
O ×1 at 0.9118 0.4142 0.6666; neighbours 1 Nb at 1.89 Å, 2 Li at 1.95–2.03 Å, 1 Fe at 2.04 Å

1